WCIT12 Update Planning & International Relations Department National Telecommunications Corporation (NTC) Khartoum - Sudan
Unrelated to the article above, a data listing:
/*
Crystal structures (computed, from a machine-learned potential, ±0.05 eV/atom)

SrMg14Cd
Space group Amm2 (No. 38), 32 atoms in the conventional cell
Cell: a = 10.423 Å, b = 6.467 Å, c = 11.482 Å
Sr ×2; neighbours 2 Cd at 3.24 Å, 10 Mg at 3.28–3.35 Å
Mg ×2; neighbours 12 Mg at 3.15–3.30 Å
Mg ×2; neighbours 12 Mg at 3.15–3.34 Å
Mg ×4; neighbours 2 Cd at 3.06–3.53 Å, 8 Mg at 3.13–3.33 Å, 2 Sr at 3.28–3.31 Å
Mg ×4; neighbours 12 Mg at 3.11–3.34 Å
Mg ×8; neighbours 10 Mg at 3.14–3.37 Å, 1 Cd at 3.26 Å, 1 Sr at 3.35 Å
Mg ×4; neighbours 11 Mg at 3.11–3.37 Å, 1 Sr at 3.30 Å
Mg ×4; neighbours 1 Cd at 3.15 Å, 11 Mg at 3.18–3.33 Å
Cd ×2; neighbours 10 Mg at 3.06–3.53 Å, 2 Sr at 3.24 Å
Volume 387.0 Å³ per formula unit, formation energy 0.022 eV/atom

---

MgCdTe2
Space group I-42d (No. 122), 16 atoms in the conventional cell
Cell: a = 6.433 Å, c = 12.886 Å
Mg ×4; neighbours 4 Te at 2.77 Å
Cd ×4; neighbours 4 Te at 2.81 Å
Te ×8; neighbours 2 Mg at 2.77 Å, 2 Cd at 2.81 Å
Volume 133.3 Å³ per formula unit, formation energy -0.797 eV/atom
Same arrangement of atoms: CuInSe2, TlCuSe2, CuGaTe2, AlFeN2

---

MgCdTe2
Space group P-4m2 (No. 115), 4 atoms in the conventional cell
Cell: a = 4.559 Å, c = 6.416 Å
Mg ×1; neighbours 4 Te at 2.77 Å
Cd ×1; neighbours 4 Te at 2.81 Å
Te ×2; neighbours 2 Mg at 2.77 Å, 2 Cd at 2.81 Å
Volume 133.3 Å³ per formula unit, formation energy -0.797 eV/atom
Same arrangement of atoms: In2AsSe, AlBN2, BC2N, CdSnAs2

---

Mg14TiCd
Space group P-6m2 (No. 187), 16 atoms in the conventional cell
Cell: a = 6.325 Å, c = 10.106 Å
Mg ×3; neighbours 10 Mg at 3.10–3.20 Å, 2 Ti at 3.16 Å
Mg ×3; neighbours 10 Mg at 3.14–3.18 Å, 2 Cd at 3.16 Å
Mg ×6; neighbours 1 Ti at 3.07 Å, 10 Mg at 3.07–3.25 Å, 1 Cd at 3.11 Å
Mg ×2; neighbours 12 Mg at 3.10–3.16 Å
Ti ×1; neighbours 12 Mg at 3.07–3.16 Å
Cd ×1; neighbours 12 Mg at 3.11–3.16 Å
Volume 350.1 Å³ per formula unit, formation energy 0.027 eV/atom
Same arrangement of atoms: Mg14LaAl, Mg14NbGa, KMg14W, Mg14CoSi

---

Mg2CdTl
Space group I4/mmm (No. 139), 8 atoms in the conventional cell
Cell: a = 4.571 Å, c = 8.394 Å
Mg ×4; neighbours 4 Cd at 3.10 Å, 4 Tl at 3.10 Å, 4 Mg at 3.23 Å
Tl ×2; neighbours 8 Mg at 3.10 Å, 4 Cd at 3.23 Å
Cd ×2; neighbours 8 Mg at 3.10 Å, 4 Tl at 3.23 Å
Volume 87.7 Å³ per formula unit, formation energy -0.078 eV/atom
Same arrangement of atoms: LiNiCu2, VRh2Sn, Mg2RhHg, Mg2ZnGa

---

MgTmCd2
Space group Fm-3m (No. 225), 16 atoms in the conventional cell
Cell: a = 7.067 Å
Tm ×4; neighbours 8 Cd at 3.06 Å, 6 Mg at 3.53 Å
Mg ×4; neighbours 8 Cd at 3.06 Å, 6 Tm at 3.53 Å
Cd ×8; neighbours 4 Mg at 3.06 Å, 4 Tm at 3.06 Å, 6 Cd at 3.53 Å
Volume 88.2 Å³ per formula unit, formation energy -0.297 eV/atom
Same arrangement of atoms: V2MnRu, Ti2TcCo, LiSc2Co, TiNi2In

-----

Crystal structures of PuSi2 (computed, ±1.9 kJ/mol)

a) P6/mmm, 54.7 Å³ per formula unit, energy above the lowest 1.2 kJ/mol
   Pu: 12 Si at 3.03 Å, 8 Pu at 3.87–4.04 Å
   Si: 3 Si at 2.33 Å, 6 Pu at 3.03 Å

b) I4_1/amd, 55.2 Å³ per formula unit, energy above the lowest 0.0 kJ/mol
   Pu: 12 Si at 3.04–3.07 Å, 8 Pu at 3.98–4.02 Å
   Si: 3 Si at 2.31 Å, 6 Pu at 3.04–3.07 Å


Crystal structures of PuUN2 (±0.6 kcal/mol)

a) R-3m, 58.7 Å³ per formula unit, relative energy 0.0 kcal/mol; a = 3.464 Å, c = 16.950 Å
   Pu (0.333, 0.667, 0.667): 6 N at 2.50 Å
   U (0.667, 0.333, 0.833): 6 N at 2.40 Å
   N (0.333, 0.667, 0.912): 3 U at 2.40 Å, 3 Pu at 2.50 Å
*/
-- end --
This Presentation Contains: A Brief Account on ITRs, ITRs Sticky Issues, Update on the ITRs Sticky issues, 5/11/2019
About ITRs The International Telecommunications Regulations (ITRs) are Articles of the ITR Treaty The ITR Treaty was adopted by ITU member states in the World Administrative Telegraph and Telephone Conference (WATTC) held in Melbourne, 1988 The ITR Treaty came into force on 1 July 1990 at 0001 hours UTC, replacing the Telegraph Regulations (Geneva, 1973) and the Telephone Regulations (Geneva, 1973), and since then it has not been modified. 5/11/2019
purpose of ITR Treaty Establishment of general principles related to international telecommunication services provision and their transport means. Facilitation of global interconnection and interoperability of telecommunication facilities. Promotion of harmonious development and efficient operation of technical facilities, Provision of efficient, useful and continued international telecommunication services. 5/11/2019
WCIT The World Conference on International Telecommunications provides a forum for the member states to cooperate in the following domains for the improvement and rational use of telecommunications : A technical domain: to promote the development, efficient operation, usefulness and general availability of telecommunication facilities and services. A development domain: to promote the development of telecommunications in developing countries and the extension of the benefits of telecommunications to people everywhere. A policy domain: to promote the adoption of a broader approach to telecommunication issues in the global information economy and society. 5/11/2019
ITR Treaty Sticky Issues Internet Governance (IG), Calling Line Identification (CLI), Confidence and Security of Telecommunications/ICTs, Technology Neutrality, Charging and Accounting – Double Taxation , Access & QoS . 5/11/2019
Unrelated to the text above, a data listing:
/*
# Crystal structure (computed, ±0.05 eV per atom)

### KMg14W
Space group P-6m2 (No. 187), 16 atoms in the conventional cell
Cell: a = 6.420 Å, c = 10.334 Å
K ×1 at 0.6667 0.3333 0.0000
Mg ×3 at 0.6781 0.8391 0.0000
Mg ×3 at 0.6581 0.8290 0.5000
Mg ×6 at 0.8300 0.1700 0.2748
Mg ×2 at 0.3333 0.6667 0.2375
W ×1 at 0.6667 0.3333 0.5000
Volume 368.9 Å³ per formula unit, formation energy 4.24 eV per formula unit
Same arrangement of atoms: Mg14HfZn, LiMg14Ti, Mg14MoMn, Mg14SiSb
*/
Technology Neutrality ITRs Treaty Sticky Issues ITRs Security & Confidence Access & QoS Technology Neutrality CLI Internet Governance Charging & Accounting 5/11/2019
Update on the ITRs Treaty Sticky Issues 5/11/2019
Internet Governance (IG) Resolution 102 (Rev. Antalya, 2006) on ITU’s role with regard to international public policy issues pertaining to the Internet and the management of Internet resources, including domain names and addresses, The World Telecommunications Policy Forum of year 2009 (WTPF2009) stated clearly in its Opinion.1 (Internet-related public policy matters) the importance of the international internet connectivity which should be managed by a UN organization specialized in Telecommunications /ICT, 5/11/2019
Internet Governance (IG) In their proposal for revision of ITRs ITU Member states from developing countries are supporting the referencing to IG issues clearly in the ITRs as they complement CS & CV of the ITU, Operating Agencies & Member states from developed countries are not supporting any referencing of any kind of words or phrases to issues related to internet, Some organizations such as IETF, IEEE, Intel Corporation and W3C support standardization of the internet based on open but market based standard instead of a technical standard based on ITU-T recommendation. 5/11/2019
Calling Line Identification (CLI) ITU member states from developing countries are concerned about delivery of the CLI for the purpose of protecting their end users, Operating Agencies & Member states from developed countries reject the proposal supporting the delivery of CLI, claiming that it is difficult to implement in IP-based networks, The issue is a subject of debate ! 5/11/2019
Confidence / Security of Telecommunications/ICTs Confidence and Security in the use of ICTs have become critical issues to be dealt with under the revised ITRs. A new article of the ITRs on Security of Telecom. /ICTs is proposed by the Arab Group to: -Define appropriate measures e.g . standards, legislations, policies, initiatives, etc. by the Member States, -Enforce such measures to the extent practicable and -Cooperate globally in order to resolve security breaches Developed countries don't support this proposal as they think internal policy and local government should take these issues into their consideration . 5/11/2019
Technology Neutrality Technology Neutrality means that different technologies offering essentially similar services should be regulated in similar manners. from regulation point of view, technologies offering similar services do not necessarily have similar features in all aspects, and exactly identical regulations may, therefore, result in the advantage of one technology over another in the market (technology regulation regime). Some regional group such as SAMENA Council support that the ITRS should be maintain based on technology neutrality on all its dimensions. the most proposal to new ITRs used this concept in all its articles. 5/11/2019
Charging and Accounting – Double Taxes Developing countries like the African Group support that accounting, transit and termination rates be based on mutual agreement and costs and to be established , revised and applied taking into account the ITU-T Recommendations, Some recognized/Operating agencies and developed countries propose that this article in ITRs must be deleted under the pretext that this not matter of government control and it’s a commercial issue and local authorities should not regulate it. Members states in cooperation with operating agencies see that the double taxes issue need to be revised . 5/11/2019
Access & QoS Some operating agencies and developed countries argue that setting technical performance such as QoS via mandatory standards are no longer appropriate in many cases, and may be harmful to many new services They also don't support any referencing to ITU-T recommendations (under the pretext that these recommendations hinder the development of Telecom. sector and are against the concept of affordable broadband access ). Proposal from developing countries especially the AU, Asia & Arab countries supports the referencing to some ITU-T recommendations related to QoS & Access in the new ITRs. 5/11/2019
Current situation Some sticky issues remain under debate between the developed countries, operating agencies on one side and developing countries on the other side. For more information please visit: http://www.itu.int/en/wcit-12/Pages/default.aspx 5/11/2019
Commitment to (new) ITRs Model under this debatable situation Security & Confidence Access & QoS Competition Commitment to (new) ITRs Innovation 5/11/2019
Thanks For more information on WCIT update you can visit: http://www.itu.int/en/wcit-12/Pages/default.aspx 5/11/2019